Anxiety and sleeping problems

Unrelated to the article above, a table of results:
+++
Acidities of CC(=O)Oc1nc(C(C)C)cs1 (computed, gas phase, 298.15 K, ±0.02 eV)

{"ion_formed": "[CH2-]C(=O)Oc1nc(C(C)C)cs1", "atom": "C", "deprotonation_enthalpy_ev": 15.322}

-----

Computed conformers (gas phase, atoms numbered as in the SMILES, hydrogens last, from a machine-learned potential, ±0.1 kcal/mol):

C=Cc1cc(SC)ccc1N(/C=N\O)C(=O)c1nccc(CC)n1

conformer	shape	energy above the lowest (kcal/mol)
1	C1-C2-C3-C4 -33°; C4-C5-S6-C7 -1°; C9-C10-N11-C12 -116°; C10-N11-C12-N13 14°; C12-N13-O14-H35 178°	0.00
2	C1-C2-C3-C4 -31°; C4-C5-S6-C7 0°; C9-C10-N11-C12 -115°; C10-N11-C12-N13 14°; C12-N13-O14-H35 178°	0.05
3	C1-C2-C3-C4 -22°; C4-C5-S6-C7 -77°; C9-C10-N11-C12 -62°; C10-N11-C12-N13 -34°; C12-N13-O14-H35 -178°	1.22
4	C1-C2-C3-C4 143°; C4-C5-S6-C7 -114°; C9-C10-N11-C12 -59°; C10-N11-C12-N13 -30°; C12-N13-O14-H35 -178°	1.30
5	C1-C2-C3-C4 -145°; C4-C5-S6-C7 112°; C9-C10-N11-C12 61°; C10-N11-C12-N13 29°; C12-N13-O14-H35 178°	1.96

CN(C)COC(=N)CCc1ccccc1

conformer	shape	energy above the lowest (kcal/mol)
1	C1-N2-C4-O5 -65°; N2-C4-O5-C6 -177°; C4-O5-C6-N7 -2°; O5-C6-C8-C9 -58°; C6-C8-C9-C10 -60°	0.00
2	C1-N2-C4-O5 -65°; N2-C4-O5-C6 174°; C4-O5-C6-N7 4°; O5-C6-C8-C9 101°; C6-C8-C9-C10 -58°	0.12
3	C1-N2-C4-O5 64°; N2-C4-O5-C6 179°; C4-O5-C6-N7 -1°; O5-C6-C8-C9 -66°; C6-C8-C9-C10 179°	0.92
4	C1-N2-C4-O5 -73°; N2-C4-O5-C6 100°; C4-O5-C6-N7 -1°; O5-C6-C8-C9 111°; C6-C8-C9-C10 -61°	1.06

C=Cc1c(S(C)(=O)=O)ncc2cncc(/C=N/O)c12

conformer	shape	energy above the lowest (kcal/mol)
1	C1-C2-C3-C4 -64°; C3-C4-S5-C6 -165°; C14-C15-C16-N17 -43°; C16-N17-O18-H30 178°	0.00
2	C1-C2-C3-C4 -91°; C3-C4-S5-C6 -163°; C14-C15-C16-N17 40°; C16-N17-O18-H30 -178°	0.49
3	C1-C2-C3-C4 -82°; C3-C4-S5-C6 -161°; C14-C15-C16-N17 -123°; C16-N17-O18-H30 -179°	2.43
4	C1-C2-C3-C4 111°; C3-C4-S5-C6 -89°; C14-C15-C16-N17 -39°; C16-N17-O18-H30 179°	2.66

C=Cc1c(S(C)(=O)=O)ncc2cncc(/C=N\O)c12

conformer	shape	energy above the lowest (kcal/mol)
1	C1-C2-C3-C4 -75°; C3-C4-S5-C6 -163°; C14-C15-C16-N17 -106°; C16-N17-O18-H30 179°	0.00
2	C1-C2-C3-C4 -66°; C3-C4-S5-C6 -165°; C14-C15-C16-N17 -63°; C16-N17-O18-H30 -178°	0.01
3	C1-C2-C3-C4 -100°; C3-C4-S5-C6 -164°; C14-C15-C16-N17 52°; C16-N17-O18-H30 178°	0.78
+++

If you’re an anxious person, chances are you also experience sleeping problems from time to time. Depending on individual anxiety levels and environmental stressors in your life, the natural sleep process can be easily disturbed by stressful events which, in turn, lead to further stress and fatigue. Where stress is chronic, sleep disorders may occur. Problems with the wake-sleep cycle are common both among anxious people and those undergoing long periods of periods of stress or depression. When we are stressed, serotonin, a neurotransmitter which performs important roles in the processing of messages in the brain, can affect melatonin levels. … Continue reading

Stop talking dirty to yourself!

In Do you indulge in Stinkin’ Thinking, we looked at all the ways we tie ourselves up in knots by the way we think. Today we look at how to go about untying those knots, so that we can let go of self-limiting thoughts and behaviors and get on with our lives. • Identify negative thoughts Write them down so that you get them out of your head and down on paper where you can actually scrutinize them more carefully. Just seeing your thoughts written down can be the first step in recognizing them for what they mostly are: lies … Continue reading

Do you indulge in “Stinkin’ Thinking”?

Stinkin’ Thinkin’, otherwise known as thinking negative thoughts, is a common but unhelpful pastime. Imagine all the extra energy and creativity we could muster if we weren’t bogged down by thoughts of doom and gloom. Let’s have a look at some of the most common forms of “Stinkin’ Thinking.” • Black-and-white thinking In this form of self torture, everything is either black or white, good or bad. Common examples include: “It’s really bad that we didn’t get that house at auction.” Yes, it might be disappointing that you couldn’t afford the house, but another house will come up, and it … Continue reading

Dealing with your own negativity

In Dealing with negative people, we looked at strategies for coping with negative friends, family and co-workers. Negative people can really sap your happiness levels and over time really bring you down. But what if you are the negative one? How can you change yourself so that you attract people to yourself rather than repel them with your constant moaning and criticizing? The first step in any sort of change is recognizing that you have a problem. If you realize that you are a negative person, congratulations! You have made the most important step in changing yourself into a more … Continue reading

Dealing with negative people

Do you know someone who never has a good thing to say about anything or anybody? Nothing ever seems right for these people; the weather is either too hot or too cold, or they complain that others are never doing the right thing. Over time these people can really bring you down. Yet we may be forced to deal with them on a regular basis. They may be friends, work colleagues, or family members. What can we do to reduce the impact that interactions with these people can have on us? Ethel was known by all her neighbors as “Mrs. … Continue reading

The Power of Friendship

In the recent blogs, Who is your best friend? and Be your own best friend, we looked at the importance of befriending yourself and genuinely liking what you see when you look in the mirror. However, having a good set of supporting friends that we can share good times and bad with is also important to our mental wellbeing. Let’s take a look at what sages and wits through the ages have said about the importance of friends in our lives. Some of these are just great: A real friend is one who walks in when the rest of the … Continue reading

Smash those irrational beliefs (2)

Today we continue on from Smashing those irrational beliefs (1) and look at more limiting ways in which the things we think about ourselves and the world around us work to our disadvantage. In the last blog, we looked at a host of irrational beliefs and the truths that lie behind them. Today we’ll look at more: Irrational belief: My life should be a happy one without any major problems or worries. I am angry, disappointed and/or depressed when things go wrong. Truth: Unfortunate events can happen at any time, to any one. No-one is immune from life’s traumas, including … Continue reading

Smash those irrational beliefs (1)

Many of us lead limited lives, never reaching our full potential because of irrational beliefs. Somewhere during the course of our early life, we have picked up these beliefs and made them our own. But we can change the way we think about ourselves. We can actively replace these self-limiting beliefs with a whole new set of ideas that, in time, will help us to accept ourselves and lead more fulfilling lives. Most, if not all irrational beliefs are lies, and replacing them with the truth can help us see the world and ourselves in a far more realistic light. … Continue reading

Just what is stress anyway?

Stress is definitely the pop disease of the 21st century. Just a few years ago, the condition was simply known as “stress.” Today it has many common subcategories such as road rage, telephone rage, image stress, technostress, mid-life crisis, early mid-life crisis: the list goes on. However, stress is really the same condition that has always plagued humans throughout time. There just seems to be an epidemic happening at present. Why is this? To answer this question, we must look at what stress actually is. Those common feelings of stress that most of us are familiar with: churning stomach, tension … Continue reading

Do you suffer from Mondayitis?

Do those Monday morning blues descend with monotonous regularity at the start of every week? Are you blaming your job, or the fact that everyone goes back to work and school and a week of household drudgery awaits? Well, maybe the famous Mondayitis is not all psychological in origin. Scientists at Flinders University in Adelaide, Australia have found that the familiar “down” feeling associated with Mondays may be related more to sleeping patterns than thought processes. Not only have they discovered the reason for feeling depressed at the start of each week, but they also have a cure. And it’s … Continue reading